Sitting is the new smoking
Are you seated as you read this article? How long have you been sitting? Have you taken a break and stepped out? Have you stood up and stretched?
If you haven’t, put this article down, stand up and walk around your room, up and down the stairs or in your garden as briskly as you can for three to five minutes. Then, clasp your hands and stretch them high above your head. Push your clasped hands back as far as possible feeling the stretch in your chest, particularly at the point where your arms meet the chest. Go up on your toes and reach for the ceiling. Take a deep breath and let it out slowly.
There’s something about movement that makes one ‘feel’ better… more invigorated.
Sitting is more dangerous than smoking, kills more people than HIV and is more treacherous than parachuting. We are sitting ourselves to death.
– Dr David Levine — Mayo Clinic — Obesity Prevention Initiative.
This is a relatively new theory but one that has withstood research. Several studies have shown the importance of ‘not sitting’ for prolonged periods of time.
- Risk of cancers like colon, breast and uterus were found to be increased in a study published in the Journal of the National Cancer Institute.
- Risk of heart disease increased in those individuals who sat more than six hours a day. They died earlier than their counterparts who sat for less than three hours a day. Something as simple as ‘not sitting for long periods of time’ appears to increase longevity. In another study men who spent six hours or more a day sitting, had an increased death rate, about 20 per cent more than those who sat less than three hours a day.
- The risk of obesity goes up several times when seated for prolonged periods of time.
- Risk of diabetes is increased with prolonged sitting in a day — the sensitivity of insulin, the hormone that controls your blood sugar, is decreased with continuous sitting. A study, in the journal Diabetologia, found that out of 80,000 participants, those who sat the most were twice as likely to develop Type 2 diabetes.
- Sitting interferes with Lipo Protein Lipase (LPL), an enzyme that breaks down our fat. LPL activity is directly related to movement; lying down and sitting still drops levels of LPL to an abysmal low and leads to accumulation of fat.
- Depression — those who sat for more than 7 hours a day had a 47 per cent higher chance of developing depression.
- The very act of moving increases the endorphines in the brain and makes one feel better.
The truth is, however good your chair, it is killing you!
The seated position
- The seated position itself is such that it decreases not only the blood flow to the lower limbs but also the neuromuscular stimulation to the leg muscles, causing them to literally go dead.
- When continued through life, prolonged sitting causes poor mobility and balance, increasing incidence of falls that we see so often in older people.
- The position of sitting, especially in our modern chairs, the 90 degree or more flexion at the hip and knee joints, encourages deep vein thrombosis, or clotting of blood in the veins of the lower limbs, as a result of prolonged immobility.
- This is irrelevant of great sitting posture. Even if you have your back aligned perfectly, shoulders dropped, core tightened and so on, this still doesn’t help the blood flow to the legs. Good posture may protect your back, but will not circumvent the other negative effects of prolonged sitting.
Your chair
It was only in the 18th century that the ‘chair’ made its appearance. Prior to that we managed with perhaps stools and benches, which frankly don’t encourage sitting for long, as the lack of the backrest will prevent you from even wanting to do so. Nowadays, however, companies vie with each other to make a more comfortable chair than ever before. You have chairs for bad backs, chairs that rotate, slide, swing, massage you, have great quality foam, arm rests, and other features, making it very difficult to get off your back and move once you are seated. The truth is, however good your chair, it is killing you!
In 1992, Dr Levine asked the question: Why do some people not gain weight even when they eat more, and don’t exercise? He then went on to perform an experiment where a group of people were given 1,000 calories a day over their usual diet and were told not to exercise but to continue with their routine work. They were observed for two months.
Some gained weight as expected, while others didn’t. What was the difference? Those who didn’t put on weight, moved more — not exercised, but just moved more. Their bodies inherently understood that they were consuming more than required and to compensate, they just moved more at work and at home. They may have climbed more stairs, stood instead of staying seated, done more housework, and so on.
Just moving increases productivity; improves creativity; ushers in more innovation, improved memory and a better mood.
The very act of moving increases the endorphins in the brain and makes one feel better.
NEAT (Non-Exercise Activity Thermogenesis) is the calories burnt from activities other than structured exercise, which we commonly disregard. NEAT can be increased by fidgeting; moving more; taking the stairs; moving the limbs as much as possible; standing instead of sitting; and doing simple things around the house such as laundry and cleaning.
TV & computer: malaise of the modern world
In a study done in Australia, for every increased hour of television or internet, the risk of dying rose by 11 per cent. Watching a lot of TV causes depression. This, I believe, is partly due to the sitting and perhaps partly the result of the kind of channels you watch!
So, what do you do? Small changes.
- Stand up when you watch TV. At least stand 50 per cent of the time, or better still, watch less TV!
- Watch the news on your treadmill or stationary bike
- Walk around at every commercial break. There are lots of them. You are missing nothing if you take a walk down the hall during a commercial break
- Do squats, calf raises or ab crunches during commercial breaks
- Don’t eat sitting in front of the TV
- Use a standing desk
- Move every 30 minutes
- Slip off the shoes and move your feet and toes
- Stand up every time someone comes in to see you
- Stand up every time you answer the phone
- Stand up and talk
- Walk the stairs
- Exercise at your desk
The minimum exercise requirement a day as per WHO recommendation is 150 minutes of accumulated exercise a week. An hour or two of ‘exercise’ does not entitle one to a sedentary lifestyle for the rest of the day. Prolonged physical inertia is not negated with exercise!
Runners are as susceptible to the setbacks of prolonged sitting as much as obese people who don’t exercise. For instance, if you complete your one hour run and then go to your work place and sit for the next eight hours, you are at as much of a risk of developing the problems previously listed as someone who is overweight and not exercising regularly. The hour of exercise does not negate the ill-effects of sitting.
This is why sitting is compared to smoking. Smoking a pack a day and then exercising for an hour will not contradict the detrimental effects of smoking just as an hour of exercise cannot compensate for an otherwise sedentary lifestyle.
The author, an Obstetrician and Gynaecologist, is a Fitness & Lifestyle Consultant, and has published two books: Get Size Wise; Gain to Lose.

[Request]
Starting at the line with "Computed reaction", write out the rest of the lines further down.

[Material]
~~~
Computed reaction enthalpies from bond strengths (gas phase, 298.15 K, bond dissociation enthalpies in kJ/mol, machine-learned potential, ±2 kJ/mol):

N#CC1SCC1O + OO → N#CO + OC1CSC1O: ΔH -199 kJ/mol
  broken: C-C in N#CC1SCC1O 468, O-O in OO 210
  formed: C-O in N#CO 492, C-O in OC1CSC1O 385
~~~

[Reply]
Computed reaction enthalpies from bond strengths (gas phase, 298.15 K, bond dissociation enthalpies in kJ/mol, machine-learned potential, ±2 kJ/mol):

N#CC1SCC1O + OO → N#CO + OC1CSC1O: ΔH -199 kJ/mol
  broken: C-C in N#CC1SCC1O 468, O-O in OO 210
  formed: C-O in N#CO 492, C-O in OC1CSC1O 385